== Data ==
____________
Conformers, computed (isolated molecules, atoms numbered as in the SMILES, hydrogens last, ±0.004 eV):

**c1cnnc(C2CC2)c1**

conformer: shape; ΔE (eV)
1: N4-C5-C6-C7 -35°; 0.000
2: N4-C5-C6-C7 145°; 0.057

**CP(C)[C@H](CC=O)Cc1ccc(F)cc1**

conformer: shape | ΔE (eV)
1: C1-P2-C4-C5 -164°; P2-C4-C5-C6 97°; C4-C5-C6-O7 7°; P2-C4-C8-C9 -178°; C4-C8-C9-C10 -118° | 0.000
2: C1-P2-C4-C5 34°; P2-C4-C5-C6 162°; C4-C5-C6-O7 -6°; P2-C4-C8-C9 62°; C4-C8-C9-C10 -92° | 0.002
3: C1-P2-C4-C5 -70°; P2-C4-C5-C6 171°; C4-C5-C6-O7 -7°; P2-C4-C8-C9 79°; C4-C8-C9-C10 102° | 0.003
4: C1-P2-C4-C5 -68°; P2-C4-C5-C6 164°; C4-C5-C6-O7 -7°; P2-C4-C8-C9 -86°; C4-C8-C9-C10 -59° | 0.008
5: C1-P2-C4-C5 59°; P2-C4-C5-C6 89°; C4-C5-C6-O7 10°; P2-C4-C8-C9 -169°; C4-C8-C9-C10 -118° | 0.029

**CC(C)C[C@H](CN)C(N)=O**

1: C1-C2-C4-C5 -180°; C2-C4-C5-C6 -69°; C4-C5-C6-N7 166°; C5-C6-N7-H23 178°; C4-C5-C8-N9 154°; hydrogen bond N9-H···N7 2.01 Å | 0.000
2: C1-C2-C4-C5 180°; C2-C4-C5-C6 -58°; C4-C5-C6-N7 -176°; C5-C6-N7-H23 76°; C4-C5-C8-N9 -88° | 0.006
3: C1-C2-C4-C5 166°; C2-C4-C5-C6 -165°; C4-C5-C6-N7 -55°; C5-C6-N7-H23 -168°; C4-C5-C8-N9 67°; hydrogen bond N9-H···N7 2.09 Å | 0.012
4: C1-C2-C4-C5 -61°; C2-C4-C5-C6 -156°; C4-C5-C6-N7 179°; C5-C6-N7-H23 -163°; C4-C5-C8-N9 -144° | 0.017
5: C1-C2-C4-C5 -60°; C2-C4-C5-C6 -159°; C4-C5-C6-N7 180°; C5-C6-N7-H23 -164°; C4-C5-C8-N9 -143° | 0.047

**O=C(COc1cncc2occc12)Nc1cc(Br)ccn1**

1: O1-C2-C3-O4 164°; C2-C3-O4-C5 -78°; C3-O4-C5-C6 6°; O1-C2-N14-C15 -2°; C2-N14-C15-C16 2° | 0.000
2: O1-C2-C3-O4 163°; C2-C3-O4-C5 -77°; C3-O4-C5-C6 6°; O1-C2-N14-C15 -3°; C2-N14-C15-C16 0° | 0.000
3: O1-C2-C3-O4 166°; C2-C3-O4-C5 -86°; C3-O4-C5-C6 -167°; O1-C2-N14-C15 -1°; C2-N14-C15-C16 0° | 0.027
4: O1-C2-C3-O4 -179°; C2-C3-O4-C5 -179°; C3-O4-C5-C6 179°; O1-C2-N14-C15 1°; C2-N14-C15-C16 -1° | 0.080
5: O1-C2-C3-O4 178°; C2-C3-O4-C5 167°; C3-O4-C5-C6 111°; O1-C2-N14-C15 0°; C2-N14-C15-C16 0° | 0.090
____________

== Task ==
Count the lines further up that hold "C2-C4-C5-C6"?

== Answer ==
5

Iran’s imprisoned Christians face yet another danger: COVID-19
Mary Mohammadi. Photo courtesy of social media.
(OPINION) “The new coronavirus kills one person every 10 minutes in Iran,” according to Kianush Jahanpur, Iran’s health ministry spokesman tweeted. “Based on our information, every 10 minutes one person dies from the coronavirus and some 50 people become infected with the virus every hour in Iran.” On Tuesday, March 24, the death toll in the Middle East’s worst-affected country climbed to 1,934. More than 24,811 Iranians are currently infected.
No one is more at risk of coronavirus infection than prisoners in Iran. On Mar. 24, Fox News reported that Iran’s theocratic rulers have temporarily released some 85,000 prisoners, including political prisoners, in an effort to prevent the spread of the Middle East’s worst coronavirus outbreak. But they have refused to free many Iranian Christians jailed for practicing their faith.
One woman — Mary Mohammadi — has come to represent the imprisoned persecuted Christians of that Shiite Islamic country, who face vicious treatment and the threat of deadly disease inside Iran’s notoriously filthy and brutal prisons. Their crime? Belief in Jesus Christ.
Most ordinary Iranians live quiet lives, keeping a low profile, wary of drawing unwelcome attention to themselves. And this is especially true of Iran’s Christian converts from Islam. For them, keeping out of sight can be a matter of life and death.
But not all Iranian Christians choose to keep a low profile.
Fatemeh Mohammadi, who now chooses to be called Mary, has been arrested more than once for nothing more than living out her faith and speaking up for Iran’s beleaguered Christian community. Her courage and grace are noteworthy. Even President Donald Trump mentioned her by name during his recent National Prayer Breakfast speech, noting that she was imprisoned because “she converted to Christianity and shared the Gospel with others.”
Until recently, Mary was held in Iran’s infamous Qarchak women’s detention center, a germ-infested facility south of Tehran, where she was ferociously beaten and abused. Before being moved there, she was also mistreated in Iran’s notorious Evin Prison.
On Feb. 28, Mary was released on bail prior to her final sentencing, which was scheduled to take place on Monday, Mar. 2. It was postponed because the presiding judge was diagnosed with COVID-19. And at the time of this writing, Mary Mohammadi’s situation is grave. She is in poor health following her recent prison ordeal. Her sentencing is rescheduled to take place on April 14.
This is not the first time that Mary has faced persecution for her faith. In late 2017, when she was 18, Mary was sentenced to six months in prison for her Christian activities, which the regime characterized as “action against national security” and “propaganda against the system.” As if that weren’t enough, recently reported:
“Last July, Mary faced fresh criminal charges relating to her ‘improper’ wearing of hijab. Those charges, which were eventually quashed, were brought against her after she initially went to police to complain of an assault. Then in December, Mary was kicked out of her Tehran university, without explanation, on the eve of her English-language exams. Then just a few weeks later, on 12 January, Mary was arrested as protests took place in Azadi Square.”
That time around, HRANA (a Persian-language news site) related that both male and female guards had beat Mary so badly that her bruises could be seen for three weeks.
Like most dictatorships, Iran permits a handful of government-approved religions to function. But the regime habitually mistreats other faith groups, particularly Baha’is and evangelical Christians. Worst of all is its hateful treatment of converts from Islam to Christianity. Conversion from Islam is a capital offense under Iran’s Islamic law, although it is infrequently enforced.
Meanwhile, the government claims that “… the Zionists and Westerners have targeted [through Christian converts] our society’s identity and people’s religion.” And now, according to reports on Mar. 24, Iran is refusing to release Christians prisoners, despite having furloughed 85,000 others due to COVID-19.
There are still other reasons for the persecution, based on Iran’s particular version of Shiite Islam. A far cry from more traditional expressions of Shiism, most of Iran’s leadership and their henchmen belong to an apocalyptic religious cult eagerly awaiting the imminent arrival of their messianic figure, the Twelfth Shiite Imam, to usher in the “End of Days.”
At least some of the calls for violence against America, Israel, and Iran’s own Christians are based on the urgency of bringing forth this twelfth Imam. For example, senior Iranian Ayatollah Mohammad Mehdi Mirbagheri pronounced: “In order for the Hidden Imam to reappear we must engage in widespread fighting with the West.”
The new coronavirus has created turbulent times, in Iran as throughout the world. But Christian converts from Islam Like Mary Mohammadi find hope in their newfound faith. Despite her ongoing persecution and the looming danger of viral infection, Mary has courageously reached out through friends on social media, encouraging them to share her story.
But unfortunately, no one can be sure where to find Mary. No one can be sure how her health is. And no one knows what the future holds once her delayed sentencing takes place.
Still, Mary Mohammadi continues to shine as the beautiful and radiant face of Iran’s faithful and persecuted Christians.
Lela Gilbert is Senior Fellow for Religious Freedom at Family Research Council and Fellow at the Hudson Institute’s Center for Religious Freedom. Follow her on Facebook and on Twitter @lelagilbert.